With the amendment of our laws to lift domestic tax interest requirement and remove restrictions on access to information held by banks and trust companies with effect from 28 November 2013, Singapore is able to render EOI assistance in accordance with the internationally agreed standard for EOI (“the EOI Standard”), subject to reciprocity, even if the EOI Article in Singapore’s tax treaty does not contain Articles 26(4) and 26(5) of the OECD Model Tax Convention (“MTC”).

Where the EOI Article in Singapore’s tax treaty provides for EOI that is “necessary” for carrying out the provisions of the tax treaty, Singapore interprets “necessary” in a manner that will allow for EOI that is in line with the term “foreseeably relevant” as provided in the EOI Standard. In addition, Singapore takes the interpretation that EOI will be in respect of all persons and will not be restricted by Article 1 (Persons Covered) of the OECD MTC even if the EOI Article in Singapore’s tax treaty does not explicitly provide that EOI is not restricted by Article 1.

At the seventh meeting of the Global Forum on Transparency and Exchange of Information for Tax Purposes(“GFTEI”) held on 28 - 29 October 2014, the GFTEI adopted the 2012 update to Article 26 of the OECD Model Tax Convention and its Commentary (“2012 Update”) for incorporation into the Terms of Reference for evaluating the effective exchange of tax information. Consequently, requests for information on a group of taxpayers not individually identified but which have certain characteristics in common and as described in the 2012 Update (“Group Requests”) are regarded as coming within the scope of EOI requests based on the EOIStandard.

In adhering to the EOI Standard, Singapore has amended its laws to facilitate IRAS’ administration of Group Requests, with effect from 28 November 2014. With this amendment, Singapore is able to assist with Group Requests from our treaty partners.

To facilitate treaty partners in making requests for information and to ensure information can be provided in a timely manner, treaty partners are encouraged to use the request template enclosed in ANNEX. Treaty partners are also encouraged to refer to the additional guidelines given in the 2012 Update for drafting of requests for information.



The completed form constitutes a confidential communication between the relevant competent authorities.

1. / To / The Competent Authority of Singapore
2. / From / The Competent Authority of ______
3. / Contact Point of the Competent Authority of the Requesting Treaty Partner
Postal Address
4. / Legal Basis
Please check the box accordingly:
Exchange of Information Article of the Avoidance of Double Taxation Agreement/Convention between Singapore and the Requesting Treaty Partner
Tax Information Exchange Agreement (TIEA) between Singapore and the Requesting Treaty Partner
Convention on Mutual Administrative Assistance in Tax Matters (MAC)
5. / Referencenumbersand related matters
Reference number of this request:
Is this a follow-up on an earlier request for information?
Note: to skip this question if it is a new request. / Yes
Please provide reference number(s) and date(s) of the earlier request(s):
Total number of pages for request including all attachments: /
Is this a group request?[1] / Yes No
6. / Identity of person(s) in relation to whom the information is requested
Please provide specific information, and as much information on the person as possible, to facilitate our identification of the person e.g. full name (and aliases), identification number and address(es) in Singapore.
If the request is a group request, please provide a detailed description on the group that is sufficient to identify the group and the persons involved.
7. / Please specify the taxable period(s)/taxable event(s) to which the request relates
8. / Tax(es) to which the request relates
9. / Purpose of the request
You may check more than one box if applicable:
Determination, assessment and collection of tax(es)
Recovery and enforcement of tax claims
Investigation or prosecution of tax matters
Others (please specify)
10. / Relevant background and foreseeable relevance of the information sought
Please provide the necessary background information, which would typically include (i) a brief summary of the ongoing examination or investigation and (ii) how the requested information would relate to this examination or investigation.
If the request is a group request, please provide a detailed description on the group that is sufficient to identify the group and the persons involved; the specific facts and circumstances that have led to the request; an explanation of your jurisdiction’s applicable law; the reason to believe that the persons in the group for whom information is requested have been non-compliant with that law supported by a clear factual basis; and how the requested information would assist in determining compliance by the persons involved in the group request.
11. / List of requested information
12. / Grounds for believing that the requested information is held in Singapore, or is within the possession or control of a person in Singapore
Please provide the grounds for believing that the information requested for is held by the Comptroller, the Comptroller of Goods and Services Tax, the Comptroller of Property Tax, the Chief Assessor or the Commissioner of Stamp Duties, or is in the possession or control of a person in Singapore.
13. / To the extent known, name and address of any person(s) believed to be in possession or control of the information requested
14. / Notification of taxpayer(s) involved/person in relation to whom the information is requested
Please indicate the reason(s) if you require us to refrain from notifying the taxpayer(s) involved/person in relation to whom the information is requested.
Note: To skip this question if confidentiality is not required.
15. / Any other requestse.g.
-urgency of reply; or
-the form in which the Requesting Treaty Partner wishes to receive the information.
16. / Any other information that may assist in giving effect to the request

In making the request, the requesting competent authority confirms that –

a)all information received in relation to this request will be kept confidential and used only for the purposes permitted in the agreement which forms the basis for this request;

b)the request is in conformity with its law and administrative practice, and the information would be obtainable under its laws or in the normal course of its administrative practice;

The article is interrupted here by a table of results:
'''
## Conformers (computed, gas phase, atoms numbered as in the SMILES, hydrogens last, from a machine-learned potential, ±0.4 kJ/mol)

### CP(C)/C=C/C=N\[N+](=O)[O-]

| conformer | shape | relative energy (kJ/mol) |
| --- | --- | --- |
| 1 | C1-P2-C4-C5 126°; C4-C5-C6-N7 180°; C6-N7-N8-O9 -95° | 0.0 |
| 2 | C1-P2-C4-C5 -129°; C4-C5-C6-N7 -179°; C6-N7-N8-O9 92° | 6.7 |
| 3 | C1-P2-C4-C5 50°; C4-C5-C6-N7 -180°; C6-N7-N8-O9 92° | 16.0 |
| 4 | C1-P2-C4-C5 123°; C4-C5-C6-N7 42°; C6-N7-N8-O9 83° | 19.0 |

### CP(C)/C=C\C=N\[N+](=O)[O-]

| conformer | shape | relative energy (kJ/mol) |
| --- | --- | --- |
| 1 | C1-P2-C4-C5 -130°; C4-C5-C6-N7 178°; C6-N7-N8-O9 142° | 0.0 |
| 2 | C1-P2-C4-C5 80°; C4-C5-C6-N7 -15°; C6-N7-N8-O9 156° | 7.2 |
| 3 | C1-P2-C4-C5 49°; C4-C5-C6-N7 -179°; C6-N7-N8-O9 27° | 21.6 |

### C=CN1CCO[C@@H](C(=O)O)C1

| conformer | shape | relative energy (kJ/mol) |
| --- | --- | --- |
| 1 | C1-C2-N3-C4 9°; O6-C7-C8-O9 174°; C7-C8-O10-H20 2°; hydrogen bond O10-H···O6 1.91 Å | 0.0 |
| 2 | C1-C2-N3-C4 -142°; O6-C7-C8-O9 174°; C7-C8-O10-H20 2°; hydrogen bond O10-H···O6 1.91 Å | 0.6 |
| 3 | C1-C2-N3-C4 9°; O6-C7-C8-O9 153°; C7-C8-O10-H20 -178° | 8.7 |
| 4 | C1-C2-N3-C4 -142°; O6-C7-C8-O9 151°; C7-C8-O10-H20 -178° | 9.1 |
| 5 | C1-C2-N3-C4 9°; O6-C7-C8-O9 3°; C7-C8-O10-H20 -180° | 9.6 |


Isomers (calculated, isolated molecules, 298.15 K, from a machine-learned potential, ±0.2 kcal/mol)

C2H3NO4

isomer	ΔH relative to the lowest isomer listed (kcal/mol)
O=C(O)NC(=O)O	0.0
O=CCO[N+](=O)[O-]	142.4

C14H32NOPSi

isomer	ΔH relative to the lowest isomer listed (kcal/mol)
CP(C)[C@]1(C(C)(C)[Si](C)(C)C)C[C@H](CN)[C@@H](O)C1	0.0
CP(C)[C@]1(C(C)(C)[Si](C)(C)C)C[C@@H](CN)[C@@H](O)C1	2.1
CP(C)[C@]1(C(C)(C)[Si](C)(C)C)C[C@@H](CN)[C@H](O)C1	3.2
CP(C)[C@]1(C(C)(C)[Si](C)(C)C)C[C@H](CN)[C@H](O)C1	2.5

C9H9FO

isomer	ΔH relative to the lowest isomer listed (kcal/mol)
C=C(/C=C/c1ccco1)CF	0.0
C=C(/C=C\c1ccco1)CF	5.8

C8H11F3O2

isomer	ΔH relative to the lowest isomer listed (kcal/mol)
FC(F)(F)O[C@]12CCC[C@@H]1COC2	10.7
FC(F)(F)O[C@]12CCC[C@H]1COC2	0.0

C9H15NO2

isomer	ΔH relative to the lowest isomer listed (kcal/mol)
C=CCC/N=C(/CC(C)=O)OC	3.8
C=CCC/N=C(\CC(C)=O)OC	0.0

C11H14O2

isomer	ΔH relative to the lowest isomer listed (kcal/mol)
O[C@H](/C=C\c1ccco1)C1CCC1	1.7
O[C@H](/C=C/c1ccco1)C1CCC1	0.0

C7H10N2O2

isomer	ΔH relative to the lowest isomer listed (kcal/mol)
N#C[C@@H]1CC[C@@H]([N+](=O)[O-])CC1	0.0
N#C[C@@H]1CC[C@H]([N+](=O)[O-])CC1	0.2

C10H15ClO

isomer	ΔH relative to the lowest isomer listed (kcal/mol)
C=C[C@H](CCl)OC/C=C/C(=C)C	0.0
C=C[C@H](CCl)OC/C=C\C(=C)C	3.6


Computed geometry (isolated molecules, Å, at the energy minimum)

16
C5H8O3
H -0.2044 2.1084 0.9318
O 1.4812 1.8989 -0.2608
O -0.5897 -1.6497 -1.7392
H -0.1446 -2.5349 0.1163
C 0.7275 1.5343 0.8730
C -0.6729 -0.3777 -0.0345
C -0.3530 -0.3282 -1.5224
H -1.8904 -2.2558 -0.1981
H 0.0860 -0.2073 1.9483
C -0.8840 -1.8689 -0.3189
C 0.4151 0.0437 0.9371
H -1.6025 0.1541 0.1705
H 1.3339 1.8091 1.7338
H 1.3325 -0.5141 0.7397
H 0.9769 1.6978 -1.0575
O -0.0116 0.4903 -2.3189

Structure: O=C1OC[C@H]1CCO

39
C11H19ClN2O5S
O 2.3337 1.2337 -1.7817
C -1.4865 0.4341 -1.6000
S 1.4255 -2.2172 -1.4662
C 0.1400 -1.9446 -0.2178
H -3.2775 1.4911 -0.8904
H 2.1160 2.4974 2.4036
O 1.2764 -3.5674 -1.9119
H -0.7835 -2.2790 -0.6837
N -0.0115 -0.6278 0.3134
C -2.9667 0.4859 -1.1674
H -2.6385 -1.3888 -0.1184
H -1.0389 1.1471 0.3824
H 0.4209 -2.6735 0.5480
H 4.4497 0.8634 -1.0447
C 1.1088 -0.0462 0.9731
'''

c)it has pursued all means available in its own territory to obtain the information, except those that would give rise to disproportionate difficulties; and

d)it is prepared and able to reciprocate by obtaining and providing the same nature of information to Singapore if requested.

e)if confidentiality is required, it would be able to refrain from notification in similar circumstances.

______/ ______
Date / Signature of the competent authority
of the Requesting Treaty Partner


[1]A group request refers to a request that relates to a group of taxpayers not individually identified but which have certain characteristics in common and is as described in the 2012 update to Article 26 of the OECD MTC and its Commentary.